Exercise.
Write out the material further on again, unchanged.

Given.
____________
## Relaxed crystal structures (calculated, ±0.03 eV/atom)

### Rb2MgNi2W2O6F6
Space group P1 (No. 1), 19 atoms in the conventional cell
Cell: a = 7.233 Å, b = 7.250 Å, c = 7.371 Å, α = 62.21 °, β = 62.72 °, γ = 87.23 °
Rb ×1 at 0.3012 0.5622 0.9215
Rb ×1 at 0.5280 0.1546 0.4350
Mg ×1 at 0.7731 0.7411 0.9915
Ni ×1 at 0.9333 0.5071 0.5274
Ni ×1 at 0.5167 0.0680 0.9567
W ×1 at 0.0079 0.0383 0.9856
W ×1 at 0.0144 0.0336 0.4683
O ×1 at 0.0586 0.9324 0.7500
O ×1 at 0.0042 0.2965 0.4370
O ×1 at 0.7170 0.9805 0.0686
O ×1 at 0.9700 0.7538 0.5448
O ×1 at 0.2786 0.0187 0.9220
O ×1 at 0.9503 0.1282 0.2084
F ×1 at 0.0510 0.3461 0.7650
F ×1 at 0.5403 0.5375 0.1378
F ×1 at 0.3226 0.1119 0.2294
F ×1 at 0.6915 0.9418 0.7366
F ×1 at 0.6277 0.3717 0.7278
F ×1 at 0.9189 0.6991 0.2043
Volume 297.1 Å³ per formula unit, formation energy -2.270 eV/atom

---

### Cd2Ni6PbTe3O18
Space group P6_3/m (No. 176), 60 atoms in the conventional cell
Cell: a = 9.321 Å, c = 8.871 Å
Cd ×4 at 0.6667 0.3333 0.9357
Ni ×12 at 0.0088 0.6503 0.0887
Te ×6 at 0.6405 0.9768 0.7500
Pb ×2 at 0.0000 0.0000 0.0000
O ×12 at 0.8984 0.6949 0.9079
O ×12 at 0.8761 0.3936 0.0898
O ×6 at 0.5795 0.4511 0.7500
O ×6 at 0.7071 0.8150 0.7500
Volume 333.7 Å³ per formula unit, formation energy -1.310 eV/atom

---

### La3BSi2O10
Space group Pbca (No. 61), 128 atoms in the conventional cell
Cell: a = 7.238 Å, b = 23.286 Å, c = 9.900 Å
La ×8 at 0.1416 0.5720 0.9907
La ×8 at 0.6736 0.6632 0.8653
La ×8 at 0.0919 0.3178 0.7677
Si ×8 at 0.1831 0.7209 0.9387
Si ×8 at 0.1466 0.9216 0.8758
B ×8 at 0.6514 0.0277 0.7544
O ×8 at 0.9686 0.8996 0.9591
O ×8 at 0.3263 0.8948 0.9506
O ×8 at 0.1314 0.7876 0.9029
O ×8 at 0.7015 0.7788 0.8971
O ×8 at 0.0345 0.6730 0.8918
O ×8 at 0.9264 0.5083 0.8686
O ×8 at 0.1627 0.9919 0.8618
O ×8 at 0.3669 0.7103 0.8472
O ×8 at 0.6503 0.8909 0.7727
O ×8 at 0.2767 0.5813 0.7626
Volume 208.6 Å³ per formula unit, formation energy -3.556 eV/atom

-----

# Mixtures of solids and their lowest-energy products at 0 K (calculated, machine-learned potential)

CeS2 + H2S: no products of lower energy found
SnCl2 + MnCl2: no products of lower energy found
4 CeF4 + Tc -> 4 CeF3 + TcF4   -48 ± 10 kcal/mol

* * *

MgTe + In: no products of lower energy found
Ce2O3 + Ac: no products of lower energy found
LiBr + FeBr2: no products of lower energy found
3 P2Se5 + 10 Pr -> 6 P + 5 Pr2Se3   -1258 ± 30 kcal/mol
TbN + ScN: no products of lower energy found
Ac2O3 + 2 La -> 2 Ac + La2O3   -6 ± 3 kcal/mol
4 RuF4 + 12 XeF4 -> 8 XeF3 + 3 XeRuF11 + XeRuF7   -82 ± 7 kcal/mol
CsI + YI3: no products of lower energy found

* * *

Li2S + Ac: no products of lower energy found
YbF3 + HF: no products of lower energy found
BaBr2 + Pb: no products of lower energy found
ZnS + CuS: no products of lower energy found
9 ZrBr4 + 10 Bi = 6 ZrBr3 + Bi10Zr3Br18   -108 ± 80 kJ/mol
4 TaBr5 + 10 Hg = 5 Hg2Br2 + 2 Ta2Br5   -15 ± 60 kJ/mol
____________

Solution.
## Relaxed crystal structures (calculated, ±0.03 eV/atom)

### Rb2MgNi2W2O6F6
Space group P1 (No. 1), 19 atoms in the conventional cell
Cell: a = 7.233 Å, b = 7.250 Å, c = 7.371 Å, α = 62.21 °, β = 62.72 °, γ = 87.23 °
Rb ×1 at 0.3012 0.5622 0.9215
Rb ×1 at 0.5280 0.1546 0.4350
Mg ×1 at 0.7731 0.7411 0.9915
Ni ×1 at 0.9333 0.5071 0.5274
Ni ×1 at 0.5167 0.0680 0.9567
W ×1 at 0.0079 0.0383 0.9856
W ×1 at 0.0144 0.0336 0.4683
O ×1 at 0.0586 0.9324 0.7500
O ×1 at 0.0042 0.2965 0.4370
O ×1 at 0.7170 0.9805 0.0686
O ×1 at 0.9700 0.7538 0.5448
O ×1 at 0.2786 0.0187 0.9220
O ×1 at 0.9503 0.1282 0.2084
F ×1 at 0.0510 0.3461 0.7650
F ×1 at 0.5403 0.5375 0.1378
F ×1 at 0.3226 0.1119 0.2294
F ×1 at 0.6915 0.9418 0.7366
F ×1 at 0.6277 0.3717 0.7278
F ×1 at 0.9189 0.6991 0.2043
Volume 297.1 Å³ per formula unit, formation energy -2.270 eV/atom

---

### Cd2Ni6PbTe3O18
Space group P6_3/m (No. 176), 60 atoms in the conventional cell
Cell: a = 9.321 Å, c = 8.871 Å
Cd ×4 at 0.6667 0.3333 0.9357
Ni ×12 at 0.0088 0.6503 0.0887
Te ×6 at 0.6405 0.9768 0.7500
Pb ×2 at 0.0000 0.0000 0.0000
O ×12 at 0.8984 0.6949 0.9079
O ×12 at 0.8761 0.3936 0.0898
O ×6 at 0.5795 0.4511 0.7500
O ×6 at 0.7071 0.8150 0.7500
Volume 333.7 Å³ per formula unit, formation energy -1.310 eV/atom

---

### La3BSi2O10
Space group Pbca (No. 61), 128 atoms in the conventional cell
Cell: a = 7.238 Å, b = 23.286 Å, c = 9.900 Å
La ×8 at 0.1416 0.5720 0.9907
La ×8 at 0.6736 0.6632 0.8653
La ×8 at 0.0919 0.3178 0.7677
Si ×8 at 0.1831 0.7209 0.9387
Si ×8 at 0.1466 0.9216 0.8758
B ×8 at 0.6514 0.0277 0.7544
O ×8 at 0.9686 0.8996 0.9591
O ×8 at 0.3263 0.8948 0.9506
O ×8 at 0.1314 0.7876 0.9029
O ×8 at 0.7015 0.7788 0.8971
O ×8 at 0.0345 0.6730 0.8918
O ×8 at 0.9264 0.5083 0.8686
O ×8 at 0.1627 0.9919 0.8618
O ×8 at 0.3669 0.7103 0.8472
O ×8 at 0.6503 0.8909 0.7727
O ×8 at 0.2767 0.5813 0.7626
Volume 208.6 Å³ per formula unit, formation energy -3.556 eV/atom

-----

# Mixtures of solids and their lowest-energy products at 0 K (calculated, machine-learned potential)

CeS2 + H2S: no products of lower energy found
SnCl2 + MnCl2: no products of lower energy found
4 CeF4 + Tc -> 4 CeF3 + TcF4   -48 ± 10 kcal/mol

* * *

MgTe + In: no products of lower energy found
Ce2O3 + Ac: no products of lower energy found
LiBr + FeBr2: no products of lower energy found
3 P2Se5 + 10 Pr -> 6 P + 5 Pr2Se3   -1258 ± 30 kcal/mol
TbN + ScN: no products of lower energy found
Ac2O3 + 2 La -> 2 Ac + La2O3   -6 ± 3 kcal/mol
4 RuF4 + 12 XeF4 -> 8 XeF3 + 3 XeRuF11 + XeRuF7   -82 ± 7 kcal/mol
CsI + YI3: no products of lower energy found

* * *

Li2S + Ac: no products of lower energy found
YbF3 + HF: no products of lower energy found
BaBr2 + Pb: no products of lower energy found
ZnS + CuS: no products of lower energy found
9 ZrBr4 + 10 Bi = 6 ZrBr3 + Bi10Zr3Br18   -108 ± 80 kJ/mol
4 TaBr5 + 10 Hg = 5 Hg2Br2 + 2 Ta2Br5   -15 ± 60 kJ/mol